Wednesday, November 11, 2015


Hai friends iam K.SANTOSH REDDY pursuing my MSIT in Lawrence technological university and iam from INDIA I have done my under graduation in Holy Mary institute of technology, Hyderabad. My main interest is towards photography.

           I have chosen this blog based upon some incidents I have seen in my real life, which inspired me to write this blog. Child labor is being a growing concern these days.


Child labor is something where children go to work rather than going to school. Children who all are working under the age of 15 are considered as child labor. Now -a -days we see this in many different sectors, not all work done by children is classified as child labor. Poverty is one of the main reasons why people are going to work. Due to poverty and lack of money parents are forcing their children to work. In our daily life we see children under age 15 working in many places such as hotels, shops etc.

                                  Let me say you about some incidents which I have came across in my daily life, I used to travel different places in the city I saw many people working in different sectors most of the places I saw children under age were working. I asked many times about their daily routine and why they prefer to work instead of studying. About 80% of the people said that they work due to their poverty and they do not have enough funds to go to school. Some of them even cried saying that they don’t want to work and they want to study, I was really touched by their feelings they do not have proper food to eat, shelter to stay, clothes to wear. Even many people were homeless they don’t even have parents to stay with they use to sleep on the roadside and in the mornings they work for food.


I have been watching these situations around me for many days, then, I decided to do something for them. Then with the help of some of my friends I met few people and explained them about these children’s situation. Many people came forward to help these children slowly we started an organization for these kind children who were homeless and the organization not only for the children who are working but we also took care of the children who lost their parents.

-- calculated results --
NaMg6Cr polymorphs (calculated, machine-learned potential, ±7 meV/atom)

a) Amm2, 180.7 Å³ per formula unit, energy above the lowest 2 meV/atom; a = 5.130 Å, b = 6.402 Å, c = 11.002 Å
   Na (0.500, 0.500, 0.334): 10 Mg at 3.12–3.25 Å, 2 Cr at 3.22 Å
   Mg (0.500, 0.741, 0.088): 8 Mg at 3.09–3.32 Å, 2 Cr at 3.09 Å, 2 Na at 3.12–3.25 Å
   Mg (0.500, 0.500, 0.835): 10 Mg at 3.14–3.19 Å, 2 Na at 3.20 Å
   Mg (0.000, 0.747, 0.916): 2 Cr at 3.09–3.28 Å, 8 Mg at 3.14–3.24 Å, 2 Na at 3.17 Å
   Mg (0.000, 0.500, 0.664): 10 Mg at 3.17–3.19 Å, 2 Cr at 3.20 Å
   Cr (0.000, 0.500, 0.157): 10 Mg at 3.09–3.28 Å, 2 Na at 3.22 Å
b) Amm2, 180.6 Å³ per formula unit, energy above the lowest 0 meV/atom; a = 5.096 Å, b = 6.531 Å, c = 10.851 Å
   Na (0.500, 0.500, 0.339): 10 Mg at 3.15–3.19 Å, 2 Cr at 3.27 Å
   Mg (0.500, 0.749, 0.087): 8 Mg at 3.13–3.27 Å, 2 Na at 3.15–3.18 Å, 2 Cr at 3.17 Å
   Mg (0.000, 0.737, 0.912): 8 Mg at 3.08–3.44 Å, 2 Cr at 3.09 Å, 2 Na at 3.17 Å
   Mg (0.000, 0.500, 0.161): 10 Mg at 3.12–3.27 Å, 2 Na at 3.19 Å
   Mg (0.000, 0.500, 0.667): 10 Mg at 3.08–3.27 Å, 2 Cr at 3.14 Å
   Cr (0.500, 0.500, 0.836): 10 Mg at 3.09–3.17 Å, 2 Na at 3.27 Å


Relaxed crystal structures (±3 kJ/mol per atom)

### Na2CrO4
Space group P-1 (No. 2), 14 atoms in the conventional cell
Cell: a = 5.562 Å, b = 5.767 Å, c = 7.522 Å, α = 79.62 °, β = 73.93 °, γ = 65.71 °
Na ×2 at 0.1944 0.2700 0.1315; neighbours 6 O at 2.32–2.49 Å
Na ×2 at 0.7893 0.7787 0.4141; neighbours 5 O at 2.30–2.43 Å
Cr ×2 at 0.4124 0.7006 0.2358; neighbours 4 O at 1.63–1.66 Å
O ×2 at 0.3247 0.8415 0.0419; neighbours 1 Cr at 1.63 Å, 2 Na at 2.44–2.49 Å
O ×2 at 0.7449 0.5488 0.1919; neighbours 1 Cr at 1.65 Å, 3 Na at 2.32–2.46 Å
O ×2 at 0.3297 0.9261 0.3761; neighbours 1 Cr at 1.66 Å, 3 Na at 2.30–2.47 Å
O ×2 at 0.2477 0.5091 0.3301; neighbours 1 Cr at 1.66 Å, 3 Na at 2.33–2.35 Å
Volume 105.4 Å³ per formula unit, formation energy -1316 kJ/mol

### Na2Cr2O5
Space group Ima2 (No. 46), 36 atoms in the conventional cell
Cell: a = 13.837 Å, b = 5.448 Å, c = 5.262 Å
Na ×8 at 0.8953 0.9717 0.5001; neighbours 8 O at 2.27–2.85 Å
Cr ×4 at 0.0000 0.0000 0.0115; neighbours 6 O at 1.89–2.04 Å
Cr ×4 at 0.7500 0.0748 0.9518; neighbours 4 O at 1.71–1.81 Å
O ×8 at 0.5145 0.2475 0.7634; neighbours 2 Cr at 1.89–1.92 Å, 4 Na at 2.33–2.46 Å
O ×8 at 0.8555 0.9308 0.0302; neighbours 2 Cr at 1.71–2.04 Å, 3 Na at 2.27–2.85 Å
O ×4 at 0.7500 0.1347 0.6133; neighbours 2 Cr at 1.80 Å, 2 Na at 2.28 Å
Volume 99.2 Å³ per formula unit, formation energy -1693 kJ/mol


NaCrS2 polymorphs (±0.6 kcal/mol)

A) P-3m1, 70.6 Å³ per formula unit, relative energy 0.9 kcal/mol; a = 3.528 Å, c = 6.546 Å
   Na (0.000, 0.000, 0.000): 6 S at 2.83 Å
   Cr (0.000, 0.000, 0.500): 6 S at 2.42 Å
   S (0.333, 0.667, 0.299): 3 Cr at 2.42 Å, 3 Na at 2.83 Å

B) R-3m, 70.1 Å³ per formula unit, relative energy 0.0 kcal/mol; a = 3.547 Å, c = 19.300 Å
   Na (0.667, 0.333, 0.833): 6 S at 2.81 Å
   Cr (0.000, 0.000, 0.000): 6 S at 2.43 Å
   S (0.000, 0.000, 0.734): 3 Cr at 2.43 Å, 3 Na at 2.81 Å


Na3CrO4 polymorphs (±1.2 kcal/mol)

a) P2_1, 108.4 Å³ per formula unit, energy above the lowest 0.4 kcal/mol; a = 5.593 Å, b = 5.732 Å, c = 6.787 Å, β = 94.6 °
   Na (0.718, 0.067, 0.689): 6 O at 2.26–2.92 Å
   Na (0.792, 0.549, 0.502): 6 O at 2.29–2.82 Å
   Na (0.209, 0.950, 0.977): 5 O at 2.32–2.46 Å
   Cr (0.741, 0.986, 0.228): 4 O at 1.68–1.73 Å
   O (0.890, 0.231, 0.320): 1 Cr at 1.73 Å, 5 Na at 2.29–2.92 Å

                                      We started this organization with 5 people and now we have around 30 children with the help of many other people we are running this organization and now we do not have enough funds to send every child to school but we spoke with some of the teachers over there to come home and teach the children, around for one month the teachers came home and taught the students and now all the children are getting free education in a government school. We also got response from an organization in the United States i.e. TDF  “TELANGANA DEVELOPMENT FORUM” they usually send funds to our organization for children’s safety.


                                       No child is born to work in the early stages of their life but due to different reasons they are forced to work. There are many laws to eradicate this child labor but many few are in existence, basic education must be free in all countries so that we can eradicate most of these labor work. Many people choose younger ones to work because they work for a cheaper salary, childhood is very important stage in every children's life because they enjoy, they play and have fun at their beginning stages of life instead of having a peaceful life If children tend to work at their early stage they fall ill and some time there will be several health issues which may sometimes lead to death.

         Despite the fact we see that child labor no longer exists, there are many places in different countries where we can still see the problems of children facing the same issues. There are also some critical positions where parents sell away their children to earn money; by building awareness among the people we can reduce the risk of child labor. A major defect is that the actual number of child laborers goes un-detected, as the laws are not implemented correctly; various growing concerns have pushed children into employment. There are many organizations and laws coming forward to stop this child labor and all the peoples concern is only one thing that no person should suffer with lack of education every person should be educated.


Change always comes from us if all the people ensure that they will not employ children in their work and strictly follow to the rules then a lot of changes may happen. Its first our family who should understand that child labor is a crime, first the schools in the villages should encourage students to study and explain them about the future benefits. Many children do not study, as they do not have sufficient funds, if education is provided for free many students may show interest towards studies rather than going to work, by doing this we can stop many children from going to work. Every child has their own dreams towards their future but due to their conditions they are not able to fulfill it.


                              June 12th is the world day against child labor. We can also reduce the risk of child labor in other ways may be as a individual you cannot do any thing but we got many social networks these days where we can post everything to make people aware. If the government officials who are working under this laws strictly enact then we can reduce a high risk of child labor.

## Relaxed crystal structures (computed, ±0.05 eV per atom)

Mg14TiW
Space group Amm2 (No. 38), 32 atoms in the conventional cell
Cell: a = 10.059 Å, b = 6.067 Å, c = 11.019 Å
Mg ×2 at 0.0000 0.5000 0.6662; neighbours 12 Mg at 3.03–3.20 Å
Mg ×2 at 0.0000 0.0000 0.6686; neighbours 12 Mg at 3.03–3.18 Å
Mg ×4 at 0.5000 0.7524 0.4210; neighbours 8 Mg at 2.98–3.09 Å, 2 Ti at 3.13–3.16 Å, 2 W at 3.13–3.16 Å
Mg ×4 at 0.0000 0.7491 0.4188; neighbours 12 Mg at 3.02–3.22 Å
Mg ×8 at 0.2639 0.7540 0.5849; neighbours 1 W at 2.97 Å, 10 Mg at 2.98–3.25 Å, 1 Ti at 2.99 Å
Mg ×4 at 0.2521 0.0000 0.3259; neighbours 1 Ti at 3.02 Å, 11 Mg at 3.04–3.22 Å
Mg ×4 at 0.2623 0.5000 0.3247; neighbours 1 W at 2.92 Å, 11 Mg at 3.03–3.25 Å
Ti ×2 at 0.5000 0.5000 0.6721; neighbours 10 Mg at 2.99–3.16 Å, 2 W at 3.03 Å
W ×2 at 0.5000 0.0000 0.6730; neighbours 10 Mg at 2.92–3.16 Å, 2 Ti at 3.03 Å
Volume 336.2 Å³ per formula unit, formation energy 2.74 eV per formula unit

Mg14YTi
Space group Amm2 (No. 38), 32 atoms in the conventional cell
Cell: a = 10.284 Å, b = 6.353 Å, c = 11.280 Å
Y ×2 at 0.5000 0.5000 0.6746; neighbours 2 Ti at 3.18 Å, 10 Mg at 3.20–3.25 Å
Mg ×2 at 0.0000 0.5000 0.6665; neighbours 12 Mg at 3.14–3.25 Å
Mg ×2 at 0.0000 0.0000 0.6676; neighbours 12 Mg at 3.16–3.25 Å
Mg ×4 at 0.5000 0.7513 0.4231; neighbours 2 Ti at 3.11–3.37 Å, 8 Mg at 3.13–3.24 Å, 2 Y at 3.22–3.25 Å
Mg ×4 at 0.0000 0.7466 0.4169; neighbours 12 Mg at 3.12–3.28 Å
Mg ×8 at 0.2497 0.7534 0.5826; neighbours 10 Mg at 3.13–3.32 Å, 1 Ti at 3.14 Å, 1 Y at 3.21 Å
Mg ×4 at 0.2432 0.0000 0.3345; neighbours 11 Mg at 3.12–3.27 Å, 1 Y at 3.20 Å
Mg ×4 at 0.2615 0.5000 0.3255; neighbours 1 Ti at 3.08 Å, 11 Mg at 3.13–3.32 Å
Ti ×2 at 0.5000 0.0000 0.6602; neighbours 10 Mg at 3.08–3.37 Å, 2 Y at 3.18 Å
Volume 368.5 Å³ per formula unit, formation energy 0.75 eV per formula unit


Crystal structures (calculated, ±1.2 kcal/mol per atom)

Li2TiB2O6
Space group P-1 (No. 2), 22 atoms in the conventional cell
Cell: a = 4.955 Å, b = 6.612 Å, c = 7.860 Å, α = 71.06 °, β = 88.27 °, γ = 88.50 °
Li ×2 at 0.1790 0.0754 0.1103; neighbours 4 O at 1.91–2.05 Å
Li ×2 at 0.3887 0.2178 0.4085; neighbours 4 O at 1.86–2.12 Å
Ti ×2 at 0.1124 0.4028 0.7578; neighbours 5 O at 1.80–2.06 Å
B ×2 at 0.1463 0.8065 0.4564; neighbours 3 O at 1.31–1.43 Å
B ×2 at 0.3344 0.6568 0.1110; neighbours 3 O at 1.37–1.38 Å
O ×2 at 0.0995 0.2580 0.6007; neighbours 1 B at 1.43 Å, 1 Ti at 1.80 Å, 1 Li at 2.12 Å
O ×2 at 0.2342 0.4683 0.2289; neighbours 1 B at 1.38 Å, 1 Ti at 1.91 Å, 1 Li at 1.95 Å
O ×2 at 0.1294 0.8017 0.0474; neighbours 1 B at 1.37 Å, 2 Li at 1.98–2.05 Å, 1 Ti at 2.06 Å
O ×2 at 0.2457 0.6666 0.6162; neighbours 1 B at 1.39 Å, 1 Ti at 1.86 Å, 1 Li at 1.96 Å
O ×2 at 0.2731 0.9783 0.3577; neighbours 1 B at 1.31 Å, 2 Li at 1.86–1.91 Å
O ×2 at 0.3961 0.3047 0.9203; neighbours 1 B at 1.37 Å, 1 Ti at 1.88 Å, 1 Li at 2.05 Å
Volume 121.7 Å³ per formula unit, formation energy -692 kcal/mol

TmNi4As2
Space group P4_2/mnm (No. 136), 14 atoms in the conventional cell
Cell: a = 7.180 Å, c = 3.727 Å
Tm ×2 at 0.5000 0.5000 0.0000; neighbours 6 As at 2.87–2.89 Å, 12 Ni at 3.16 Å, 2 Tm at 3.73 Å
Ni ×8 at 0.5880 0.1553 0.5000; neighbours 3 As at 2.37 Å, 6 Ni at 2.56–2.61 Å, 3 Tm at 3.16 Å
As ×4 at 0.7177 0.7177 0.5000; neighbours 6 Ni at 2.37 Å, 3 Tm at 2.87–2.89 Å
Volume 96.0 Å³ per formula unit, formation energy -116 kcal/mol

CsRb2ErCl6
Space group Fm-3m (No. 225), 40 atoms in the conventional cell
Cell: a = 11.543 Å
Back to the article.

            Child labor is against the children freedom it stops children from their rights, protection. Many people speak about the ways to stop child labor but if people start adopting some children or making funds for their study and future to some extent we can stop this labor activity. No parents dreams their children to work in their childhood but there circumstances force them, many kids end up their lives working in hazardous areas such as working in chemical factories, fire stations. Many kids physically, emotionally and mentally are not well developed as they start working in their early stages of life. Only by keeping these awareness programs we cannot eradicate child labor there are many other issues concerned with this.